Monday, June 02, 2008

Ignorance is Bliss

By Richard Vedder

Although colleges are loathed to learn whether their students actually learn anything while in school, they usually do want to test and evaluate applicants and students on their knowledge --for many good reasons. Now, rather than moving to increasing the information we have about college applicants and graduates, some schools are moving to REDUCE that information, presumably thinking less is best, or ignorance is bliss.

Today I read in INSIDE HIGHER ED that Stanford is eliminating grades at its law school, going to a less informative, more cumbersome system of evaluation --with four levels of distinction. Presumably this will eliminate ranks in class. Some of the arguments were the same used during the 1970s when Flower Children and Hippie Professors argued that grades raise student anxiety, potentially hurt their self-esteem, etc. Evaluations are hurtful, so let us largely do away with them. Yale and Berkeley have done similar things.

A five grade scale with pluses and minuses provides precise ordinal rankings of student performance -- a student with a 3.706 GPA is likely to be superior in a purely academic sense to one with a 3.274 GPA. Firms looking to hire good lawyers are going to want those who excel in class (and, in some types of law, have other positive characteristics, like good acting abilities). Stanford wants to deny future employers that information. I hope some employers start shunning Stanford Law as a consequence. Some at Stanford probably take the snobbish, arrogant, complacent view that "all Stanford grads" are good so we do not need such pristine grading. Time will tell whether employers will react positively or negatively to this.


Another development that frankly puzzles me is the abandonment of the SAT by good schools. Now Wake Forest has bit the dust, no longer requiring the test. The test is a darn good predictor of academic performance, a useful supplement to high school grades (which, in the era of grade inflation, are increasingly dubious as an indicator of performance). At mediocre schools (which Wake is not), the SAT or ACT are marvelous predictors of academic success --not perfect, not infallible, but still good. Where everyone is very bright, variations in composite scores (ignoring the writing component, as I do) from, say, 1380 to 1520 may not be as good at predicting success. Maybe Wake will expand the applicant pool --but in a good way or not? Again, I suspect there is a dimension of political correctness here. Without the SAT, schools can justify taking in members of less qualified favored groups (on the basis of race, sports talent, gender, or, God forbid, sexual preference) that otherwise would be excluded because of low test scores. Is ignorance bliss? I think not; I think these schools are making a mistake.

-- numbers from a calculation --
Calculated enthalpies of isomers of C10H10F3NO (gas phase, 298.15 K, ±3 kJ/mol)

isomer	relative enthalpy (kJ/mol)
COc1ccc(/C=N/CC(F)(F)F)cc1	0
N/C=C\OCc1ccc(C(F)(F)F)cc1	15


**Proton affinities of CC(=O)NCC=NCN, calculated (gas phase, 298.15 K, machine-learned potential, ±0.5 kcal/mol)**

ion formed: atom, proton affinity (kcal/mol)
CC(=O)NCC=[NH+]CN: N, 232.0
CC(=O)NCC=NC[NH3+]: N, 229.3


# Bond lengths and angles, computed (gas phase, atoms numbered as in the SMILES, hydrogens last)

## C[Si](C)(C)[C@H]1[C@@H](O)S[C@]23CCC[C@H]2NC[C@H]13

bond: length (Å)
- C1-Si2: 1.873
- Si2-C3: 1.865
- Si2-C4: 1.868
- Si2-C5: 1.900
- C5-C6: 1.520
- C6-O7: 1.421
- C6-S8: 1.811
- S8-C9: 1.826
- C9-C10: 1.538
- C10-C11: 1.527
- C11-C12: 1.525
- C12-C13: 1.532
- C13-N14: 1.463
- N14-C15: 1.465
- C15-C16: 1.538
- C16-C5: 1.534
- C13-C9: 1.569
- C16-C9: 1.552
- C1-H17: 1.091
- C1-H18: 1.092
- C1-H19: 1.091
- C3-H20: 1.091
- C3-H21: 1.089
- C3-H22: 1.092
- C4-H23: 1.091
- C4-H24: 1.092
- C4-H25: 1.090
- C5-H26: 1.098
- C6-H27: 1.092
- O7-H28: 0.960
- C10-H29: 1.088
- C10-H30: 1.094
- C11-H31: 1.089
- C11-H32: 1.093
- C12-H33: 1.093
- C12-H34: 1.088
- C13-H35: 1.089
- N14-H36: 1.013
- C15-H37: 1.092
- C15-H38: 1.088
- C16-H39: 1.091

angle: value (degrees)
- C1-Si2-C3: 109.0
- C1-Si2-C4: 108.5
- C1-Si2-C5: 109.1
- C3-Si2-C4: 110.6
- C3-Si2-C5: 111.5
- C4-Si2-C5: 108.2
- Si2-C5-C6: 113.0
- Si2-C5-C16: 115.9
- C6-C5-C16: 105.9
- C5-C6-O7: 108.1
- C5-C6-S8: 105.4
- O7-C6-S8: 112.7
- C6-S8-C9: 93.6
- S8-C9-C10: 113.6

## CC(C)C1(/N=N/c2cccc3ccccc23)CCCC1

bond: length (Å)
- C1-C2: 1.525
- C2-C3: 1.526
- C2-C4: 1.536
- C4-N5: 1.478
- N5=N6: 1.244
- N6-C7: 1.429
- C7:C8: 1.375
- C8:C9: 1.408
- C9:C10: 1.372
- C10:C11: 1.416
- C11:C12: 1.418
- C12:C13: 1.370
- C13:C14: 1.413
- C14:C15: 1.371
- C15:C16: 1.418
- C4-C17: 1.535
- C17-C18: 1.543
- C18-C19: 1.539
- C19-C20: 1.526
- C20-C4: 1.539
- C16:C7: 1.423
- C16:C11: 1.420
- C1-H21: 1.089
- C1-H22: 1.089
- C1-H23: 1.090
- C2-H24: 1.095
- C3-H25: 1.091
- C3-H26: 1.089
- C3-H27: 1.090
- C8-H28: 1.080
- C9-H29: 1.081
- C10-H30: 1.082
- C12-H31: 1.082
- C13-H32: 1.081
- C14-H33: 1.081
- C15-H34: 1.080
- C17-H35: 1.087
- C17-H36: 1.091
- C18-H37: 1.089
- C18-H38: 1.090
- C19-H39: 1.090
- C19-H40: 1.089
- C20-H41: 1.093
- C20-H42: 1.089

angle: value (degrees)
- C1-C2-C3: 110.4
- C1-C2-C4: 113.1
- C3-C2-C4: 111.2
- C2-C4-N5: 107.0
- C2-C4-C17: 113.3
- C2-C4-C20: 113.5
- N5-C4-C17: 114.5
- N5-C4-C20: 105.4
- C17-C4-C20: 103.0
- C4-N5-N6: 114.5
- N5-N6-C7: 113.9
- N6-C7-C8: 122.5
- N6-C7-C16: 116.4
- C8-C7-C16: 121.1

## CCN(NC(F)(F)F)[C@]1(CC)C[C@]1(C#N)CC

bond: length (Å)
- C1-C2: 1.516
- C2-N3: 1.468
- N3-N4: 1.428
- N4-C5: 1.406
- C5-F6: 1.329
- C5-F7: 1.349
- C5-F8: 1.332
- N3-C9: 1.448
- C9-C10: 1.518
- C10-C11: 1.525
- C9-C12: 1.499
- C12-C13: 1.513
- C13-C14: 1.445
- C14#N15: 1.158
- C13-C16: 1.516
- C16-C17: 1.522
- C13-C9: 1.534
- C1-H18: 1.088
- C1-H19: 1.089
- C1-H20: 1.090
- C2-H21: 1.095
- C2-H22: 1.087
- N4-H23: 1.011
- C10-H24: 1.091
- C10-H25: 1.090
- C11-H26: 1.092
- C11-H27: 1.088
- C11-H28: 1.090
- C12-H29: 1.080
- C12-H30: 1.079
- C16-H31: 1.088
- C16-H32: 1.091
- C17-H33: 1.090
- C17-H34: 1.090
- C17-H35: 1.089

angle: value (degrees)
- C1-C2-N3: 111.7
- C2-N3-N4: 108.8
- C2-N3-C9: 114.3
- N4-N3-C9: 112.9
- N3-N4-C5: 112.0
- N4-C5-F6: 110.7
- N4-C5-F7: 115.7
- N4-C5-F8: 108.4
- F6-C5-F7: 105.9
- F6-C5-F8: 109.1
- F7-C5-F8: 106.7
- N3-C9-C10: 118.1
- N3-C9-C12: 116.6
- N3-C9-C13: 115.2
Back to the article.

Schools will not provide us information on what students are learning ("value added") in college; increasingly, they will not tell us how good they are academically relative to other students. I think this is shameful, and should be the basis of removal of favored tax treatment for colleges and universities, not to mention a loss of accreditation. But accreditors have never in modern times put a major school out of business, and the Accreditation Cartel would have a fit if they did. Shame. Shame. Shame.


F said...

One of the arguments being used to justify abandoning the SAT is that it is a poor predictor of college academic performance supported by extensive studies from the University of California, and some unpublished analysis of Wake Forest's own student body.
Do you have contrary evidence, i.e., showing that the SAT does predict college performance well?

Daniel L. Bennett said...

____________
Calculated reaction thermochemistry (isolated molecules, 298.15 K, ±0.03 eV)

| reaction | type | ΔH (eV) | Gibbs energy of reaction (eV) |
| --- | --- | --- | --- |
| CC=CC=C=O + C (methane) → C=CC=C=O + CC (ethane) | exchange of groups with methane | 0.209 | 0.186 |
| CN(C)C=CC=C=O + BrBr (bromine) → CN(C)C(Br)C(Br)C=C=O | addition of bromine to the C=C bond | -1.158 | -0.655 |
| COC=CC=C=O + C (methane) → C=COC (methyl vinyl ether) + CC=C=O | exchange of groups with methane | 0.281 | 0.225 |
| COc1ccc(C=CC=C=O)cc1 + C (methane) → C=Cc1ccc(OC)cc1 + CC=C=O | exchange of groups with methane | 0.388 | 0.284 |
| CP(C)C=CC=C=O + C=C (ethylene) → CP(C)C1C=CC(=O)CC1 | Diels-Alder reaction with ethylene | -1.988 | -1.362 |
| CS(=O)(=O)C=CC=C=O + Br (hydrogen bromide) → CS(=O)(=O)C(Br)CC=C=O | addition of hydrogen bromide to the C=C bond | -0.428 | 0.039 |


Calculated conformers of CCc1cscc1S (gas phase, atoms numbered as in the SMILES, hydrogens last, ±0.1 kcal/mol)

conformer	shape	energy above the lowest (kcal/mol)
1	C1-C2-C3-C4 95°; C6-C7-S8-H16 -119°	0.00
2	C1-C2-C3-C4 0°; C6-C7-S8-H16 0°	0.26
3	C1-C2-C3-C4 -101°; C6-C7-S8-H16 -3°	0.42
4	C1-C2-C3-C4 0°; C6-C7-S8-H16 180°	0.68
____________

The argument that I often here is that some people are not good test takers. If not a good test taker, then college may not be the right choice for someone. Let us not forget that the only quantitative display of what a student learned in the classroom is the grade they received. The SAT, ACT, GRE, LSAT, GMAT, etc, are standardized tests that measure how well a student has prepared. If someone is unable to adequately prepare for such an important exam, then it is probably a good indicator that this trend will continue in college.

I do not believe that standardized test scores should be THE decisive factor when considering a student for admission, but it definitely should be one of the factors. Some students may be exceptionally talented in writing or language, but be horrible mathematicians. Others may be the polar opposite. Depending on the field that one chooses, one skill may be more important than the other. For instance, one doesn't need much math ability to become a journalist or musician. On the other hand, a mathematician doesn't necessarily need to be a gifted writing to solve complex formulas. One possible solution is for colleges to evalaute student test scores based on the respective field that they wish to pursue.